Research collaboration explores multiple methods for brain imaging
To really understand how the brain works, you need to see it in action.
Researchers at the University of Colorado Boulder and Anschutz Medical Campus are exploring several imaging techniques aimed at creating miniature microscopes that are lightweight enough to be worn by freely moving mice as they navigate a maze or socialize with other mice.
The complementary projects are a first step toward unraveling some of the biggest neuroscientific mysteries, from how animals track smells to make decisions to how the brain heals itself after experiencing damage.
Both techniques are part of a longstanding collaboration among four researchers – Juliet Gopinath and Victor Bright at CU Boulder, and Diego Restrepo and Emily Gibson at CU Anschutz – as well as many postdoctoral researchers and graduate students in their respective labs.
“The results of the project have been enabled by a wonderful interdisciplinary collaboration between electrical and mechanical engineering, bioengineering and neuroscience,” Gopinath said.
The first technique, recently spotlighted by Optica, focuses on eliminating out-of-focus and scattered light that occurs when a microscope shines through biological tissue.
With that SIMscope3D microscope, researchers have successfully captured 3D images of microglia cells in action, said lead author and CU Boulder postdoc Omkar Supekar. Microglia cells help maintain the health of the nervous system by removing damaged neurons.
“For someone with a traumatic brain injury, you could see the microglial cells going around fixing other cells,” said Supekar. “To the best of our knowledge, there’s no other microscope that can do this.”
(a data listing from elsewhere)
<<<
Reaction enthalpies from bond strengths (computed, isolated molecules, 298.15 K, bond dissociation enthalpies in kcal/mol, ±0.5 kcal/mol):

CCc1cc(OC)no1 + water, O → methanol, CO + COc1cc(C)on1
Broken: C-C in CCc1cc(OC)no1 78.1, O-H in water, O 118.6
Formed: C-O in methanol, CO 91.8, C-H in COc1cc(C)on1 90.5
ΔH = 196.7 - 182.3 = 14.4 kcal/mol

CCc1cc(OC)on1 + ammonia, N → methylamine, CN + COc1cc(C)no1
Broken: C-C in CCc1cc(OC)on1 81.1, N-H in ammonia, N 107.2
Formed: C-N in methylamine, CN 84.2, C-H in COc1cc(C)no1 93.4
ΔH = 188.3 - 177.6 = 10.7 kcal/mol

CCc1cc(S(C)(=O)=O)no1 + chloromethane, CCl → methane, C + CCc1onc(S(C)(=O)=O)c1Cl
Broken: H-C in CCc1cc(S(C)(=O)=O)no1 123.2, C-Cl in chloromethane, CCl 83.6
Formed: H-C in methane, C 104.7, C-Cl in CCc1onc(S(C)(=O)=O)c1Cl 101.0
ΔH = 206.8 - 205.7 = 1.1 kcal/mol

CCc1cc([N+](=O)[O-])no1 + hydrogen chloride, Cl → O=[N+]([O-])c1cc(CCCl)on1 + hydrogen, [H][H]
Broken: C-H in CCc1cc([N+](=O)[O-])no1 102.6, Cl-H in hydrogen chloride, Cl 103.0
Formed: C-Cl in O=[N+]([O-])c1cc(CCCl)on1 84.5, H-H in hydrogen, [H][H] 104.1
ΔH = 205.6 - 188.6 = 17.0 kcal/mol
>>>
(end of the data)
He added that the microscope does not use any specialized parts, which would make it cheaper to manufacture. The next step in the project, being facilitated by a National Institutes of Health grant, will focus on making the microscope lighter and faster.
“Microglial changes are pretty slow – on the order of minutes or hours,” Supekar said. “We want to look at neurons firing in the brain in real time.”
- Two-photon (2P), fiber-coupled, stimulated emission depletion microscope
- 2P excitation light (915 nm) and donut-shaped depletion beam (592 nm)
- First demonstration of MEMS mirror scanning in a STED system, first bend-insensitive 2P fiber STED microscope and first demonstration of a 2P fiber microscope for super-resolution imaging of mammalian cells
The second technique is enabling super-resolution microscopy that could help get a better glimpse of those neurons. Published in APL Photonics, recent improvements to the system include doubling the number of photons used to excite fluorescence and using an infrared laser to image deeper into tissue than was possible in a previous proof-of-concept.
“With this, we can look at structures on the scale of a hundred nanometers or a little bit less than that,” said lead author Brendan Heffernan, who completed his PhD in 2021 in Gopinath’s lab. “That’s the size of sub-features of neurons, like the way neurons connect at synapsis, or also even possibly studying how the proteins and molecules move around inside of the cell.”
Heffernan, who now works as a research scientist at IMRA America, said being part of such a collaborative lab with multiple interests helped to give him a leg up in his career.
“The field that I’m working in now is more focused on very small structures, like patterning glass on a micron scale,” he said. “I didn’t actually do any of that in grad school, but Juliet’s lab had an effort in those types of areas. So I had some understanding of those techniques.”